Recovery from surgery or injury can take weeks, and sometimes months. Even recovering from a hard workout can make it difficult to enjoy normal activities, let alone getting back into your sport. In this post we’ll explore the mechanisms of recovery, what can slow or prevent recovery, and how red light therapy recovery could be a way to get back to doing what you enjoy.
Why is it that some people bounce back quickly, while others languish in bed and miss out on work and fun? Although the recovery process is the same for everyone, the timeline and success rates differ widely. As you’ll see, if you can mitigate the four hindrances to recovery, you’ll be one of those who bounce back.
We’ll begin by discussing what actually goes on in the body during recovery from any physical trauma, with our discussion divided into three sections: muscle recovery, injury/surgery, and traumatic brain injury, including factors that can delay or prevent healing. Finally, we’ll discuss how red light therapy for recovery can help get you back in the game of life or your sport.
Light Therapy for Muscle Injury Recovery
Intense exercise induces microscopic tears in muscle fibers. These tiny traumas activate the body's self-healing mechanisms, during which the muscles feel sore. This soreness can make it easier to choose a rest day instead of pushing through another workout.
According to Lance C. Dalleck Ph.D., who is a professor of exercise and sport science at Western Colorado University, the most important factor in recovery is restoring energy to muscle cells. In his paper titled, “The Science of Post-Exercise Recovery,” Dalleck describes the need for post-exercise recovery as it relates to energy production.
According to Dalleck, depleted muscle cells cannot function optimally; they can’t contract strongly and are slow to repair damage. Unless energy is restored, muscle cells will continue to perform poorly even after the damage to the cells is repaired.
The molecule adenosine triphosphate (ATP), which is produced by tiny “energy factories” known as mitochondria inside cells, provides immediate energy for muscle cells. Cellular energy is critical to muscle recovery: without energy, nothing happens, either in terms of restoring the ability of a muscle to perform or in repairing damage to the muscle.
ATP, however, is not stored in the muscles. It must be continually generated by mitochondria.
Once an individual cell has enough energy to perform its functions, muscle recovery can happen faster than if the cell is depleted. This is extremely important in muscle recovery and recovery from injury, as well as recovery from traumatic brain injury.
Along with insufficient time to allow muscle fibers to regenerate, and not enough cellular energy, several other factors can slow or prevent recovery. These include poor blood flow, chronic inflammation, inadequate collagen production, mitochondrial dysfunction, and stress.
As we discuss in a later section, red light can address all these factors including how to speed up muscle injury recovery and even increase cellular energy production for faster recovery.
Why and How to Use Red Light Therapy for Athletes
Led light therapy for pain management for athletes shows great promise, especially the use of low-level laser therapy (LLLT). Red light therapy helps recover from injury faster by accelerating the healing process, and light therapy for muscle injury treatment is an excellent example of its effectiveness. One of the most common parts of the body where athletes sustain an injury is in the legs, and red light therapy for knee pain can aid to recover this type of injury within a short period so that the athletes can get back into action quickly. The benefits of light therapy for athletes are proven with research-backed evidence; thus, the increasing use of this treatment approach across multiple sports is being observed more frequently nowadays. Light therapy for muscle pain is also an alternate option to deal with sports injuries that prove its potency.
Recovery from Injury or Surgery

Surgery or injury is an assault on the body, and it upsets the balance of normal cellular functioning. This disruption includes the damage or death of a large number of cells. In response, the body sets in motion a series of repair processes that can include overcoming a disruption of blood supply or healing damage to nerves. Healing from injury can be very complex, and includes the following phases.
1. Hemostasis/Inflammatory Phase
During hemostasis, the body quickly seals any open wounds. Then, an acute inflammatory response mobilizes elements of the immune system to the area to prevent infection. Increased blood flow delivers nutrients, white blood cells, and oxygen; lymph vessels remove waste. This inflammation typically causes redness, pain, and swelling in the injured area.
Both hemostasis and the inflammatory response are critical to recovery.
2. Repair
The healing process continues with stimulation of cell production to replace damaged or destroyed cells, whether they’re muscle, skin, nerve, blood vessels, tendons, or other types. This phase amplifies collagen production since collagen is essential for the structure of connective tissue throughout the body.
In the case of an open wound, such as from surgery or a puncture wound, there will be an upsurge in collagen production to quickly close the wound. To learn more about this process, visit the PlatinumLED blog, and read our article about scars, including how they form and how red light can minimize scarring.
The repair phase can take anywhere from one to six weeks, depending on the severity of the injury and its location.
3. Restoration
The final phase is the restoration/rebuilding phase. In the case of muscle strains, the body will repair damaged muscle fibers, which is what makes muscles stronger. In the case of wounds, skin, muscles, and nerves around the injury will start to regrow.
This step-by-step process of healing often involves pain and swelling, which is your body’s way of requesting that you abstain from normal activity since the injured areas are still weak and prone to re-injury. The tissue used to repair an injured area is not as strong as the original pre-injury tissue. Due to scarring and weakened restorative tissue, you may experience chronic instability, limited range of motion, and chronic pain.
At times, these phases and processes can seem unbearably slow. But it’s good to know what to expect and why things take as long as they do, so that you don’t try to push yourself too hard and too soon by resuming normal activities before your body is ready.

Brain Injuries
Traumatic brain injury (TBI) refers to damage to the brain caused by an external force such as a fall or a blow to the head. TBIs are not caused by internal factors such as a stroke or tumor, or oxygen deprivation.
The brain consists of three to four pounds of spongy tissue encased in three layers of tough membranes. There is room in the skull for the brain to move—and in the case of a sudden impact, the brain can move with alarming velocity. Even within the protective casing of the skull, the brain can be stretched or compressed enough to cause serious damage.
A TBI can be mild or severe, localized, or widespread. When a brain injury occurs, especially at high speed, the brain often rotates violently, which can stretch and tear nerve cells and blood vessels. In addition, brain tissue can be damaged or destroyed.
In response to injury, the brain acts much like any other bodily tissue: It becomes inflamed. The brain fills with fluid and swells, which can lead to tremendous pressure inside the skull; and this pressure can further injure the brain.
A TBI disrupts the brain’s delicate chemistry, which can, directly and indirectly, affect communication within the brain. It can affect the central and peripheral nervous systems and cause cognitive, physical, and behavioral changes. Brain chemical imbalances can take weeks or months to resolve.
Fortunately, the brain has a quality of plasticity. It is actually designed to change, which means that in the case of disruptions in communication due to TBI, the brain can set up new connections between neurons.
The healing process for TBI can be complex and differs widely based on the injury. In general, it can go something like this:
- During the first few weeks following a TBI, the brain can swell, bleed, and alter its chemistry. A patient who has had this type of surgery may be confused and disoriented during this period and healing can seem painfully slow.
- The first six months usually reflect the greatest recovery. After that, the rate of improvement slows, but function can continue to improve for years after the injury. Some people experience mild to severe long-term effects of TBI.
The main challenges to recovery from TBI are poor mitochondrial functioning, or low-energy cells, and oxidative stress due to inflammation.
Delays to Recovery
As previously discussed, any type of injury can be hindered by factors such as:
- Chronic inflammation and oxidative stress, which goes hand-in-hand and causes damage to cells;
- Disrupted blood supply to tissue, which can cause depletion of oxygen to cells. Without adequately oxygenated blood, affected cells may not be able to produce enough ATP, which the body needs to recover. ATP is one of the keys to accelerating recovery;
- Mitochondrial dysfunction, or the inability of the cells’ mitochondria to produce ATP;
- Inadequate collagen production: Collagen is present in muscle, as well as connective tissue including cartilage, bones, tendons, ligaments, and the skin.
If these four factors can be mitigated or eliminated, you can become one of those fortunate people who “bounce back” after an injury or surgery.
In the next section, we’ll cover how red light therapy can accelerate recovery from physical trauma, whether it’s a hard workout, surgery, musculoskeletal injury, or TBI.
Check out our another blog on red light therapy before or after workout.

Red Light Therapy for Recovery: Accelerate the Healing Process
Red light therapy is a technology that got its start in human health when NASA was studying its effects on plants growing in space. During experimental research, scientists discovered that not only did red light speed up photosynthesis in plants, but it also caused faster healing of lesions on their hands.
Red light therapy involves shining LED lights on bare skin to stimulate beneficial biological processes. It uses wavelengths of red light that range between 630 and 660 nanometers (nm), and near-infrared (NIR) light from 810 to 850nm. The term “red light therapy” encompasses both red and NIR light, and is also known as photobiomodulation (PBM) or low-level light therapy (LLLT).
Red light works at the cellular level, which is why it’s so effective at assisting all types of physical recovery. The effects of red light begin as soon as light photons enter the body’s tissues.
Reduced Inflammation and Oxidative Stress
Chronic inflammation and oxidative stress wreak havoc on the body and brain, including causing mitochondrial dysfunction and slow recovery
A 2018 study co-authored by Dr. Michael Hamblin, associate professor at Harvard Medical School and a world-renowned expert on red light therapy, focused on how red and near-infrared light therapy treatment affects the cellular stress in cells.
The study found that cellular metabolic activity is closely associated with how much oxidative stress the cells are under. The study also found that when NIR light therapy was applied to stressed cells, ATP production increased significantly.
Dr. Hamblin was also part of an earlier study that examined the use of PBM on human muscle tissue. Specifically, the researchers examined whether pre-conditioning muscles with red light before exercise and using red light therapy after a workout gives athletes a competitive edge due to faster recovery and increased sports performance.
The study reviewed 46 clinical trials that collectively involved more than 1,000 participants. All had used red light, NIR light, and/or red/NIR combinations. The researchers found that, in conjunction with training, study participants had increased muscle mass. Another finding was that they experienced decreased inflammation and oxidative stress in muscle, which prevents delayed onset muscle soreness and accelerates recovery.
The researchers stopped short of definitively declaring that red light therapy could give athletes a competitive edge, saying that more research was needed. But they found the results to be encouraging.
Improved Circulation
Whether from surgery, injury, or overused muscles, recovery relies on the circulatory system. Increased blood flow brings nutrients and oxygen to the affected area, and lymph (a fluid that circulates throughout the lymphatic system) removes waste to prevent further stress to the cells.
During a 2017 study, researchers from Vienna, Austria found that red light therapy promotes the growth of endothelial cells. These cells, which are present in both the cardiovascular system and the lymphatic system, line all blood vessels and control the flow of substances and fluid into and out of the tissue. Promoted growth improves circulation, which speeds up healing.

[a table of results, not part of this page]
'''
Deprotonation enthalpies of C#CC1(C=O)CCCC1P(C)CC (computed, isolated molecules, 298.15 K, machine-learned potential, ±0.02 eV):

{"ion_formed": "[C-]#CC1(C=O)CCCC1P(C)CC", "atom": "C", "deprotonation_enthalpy_ev": 15.906}
'''
(end of the data)

Enhancing Recovery with Red Light at Home
Red light therapy device is safe, non-invasive, and you do not have to be a rocket scientist to know how to use red light therapy at home as it is very easy to use. To get the most out of the technology, you’ll want to use a high-output LED device that delivers near-infrared light for optimal light photon absorption.
Please work with your doctor if you are treating a TBI or serious injury on your own, including using red light.
For muscle recovery or mild injuries, you will get the best results with a combination of red and NIR light. This is because NIR wavelengths are longer and penetrate more deeply, so you’ll get the benefits of red light therapy in every layer of tissue.
For muscle recovery or injury, simply get into a comfortable position where the LED device is around 6” from the treated area, and relax under the soothing warmth of the lights for 10 to 20 minutes several times per week.
Whole-Body Wellbeing with Red Light Therapy
In this article, we discussed how red light therapy for recovery can get you back to normal living in a short period of time. You learned how it can accelerate and support recovery from intense workouts, injury/surgery, and TBI. But there’s so much more that this amazing therapy can do.
Red light therapy is emerging as an effective treatment for stroke and neurodegenerative disorders including Alzheimer’s, Parkinson’s, and multiple sclerosis. It has been shown to help with PTSD, severe depression, and dementia, and has dozens of clinically proven applications.
The BIOMAX Series are the most advanced consumer red light therapy panels on the market.
Meanwhile, the SaunaMAX Pro has all the features of the BIOMAX Series, but can be used for in-sauna treatment. It's the ideal panel for red light therapy users who also have a home sauna.
Check out the PlatinumLED blog to see how red light therapy can help with weight loss, neuropathy, back pain, hair loss, brain fog, sleep disorders, acne, and much more.
Frequently Asked Questions
Q. Does light therapy work for pain?
Ans: Indeed it does. It is highly potent to treat various types of pain such as chronic back pain, arthritis, facet joint pain, knee and hip pain from running or sports-related injury.
Q. How to speed up muscle growth?
Ans: To have noticeable muscle growth, it can take up to 12 weeks. However, you can accelerate the process by increasing your training, more protein intake, getting more sleep and other efforts that are recommended by an expert.